“Take action. Every story you’ve ever connected with, every leader you’ve ever admired, every puny little thing that you’ve ever accomplished is the result of taking action. You have a choice. You can either be a passive victim of circumstance or you can be the active hero of your own life. Learn what you can and move on. At the end of your days, you will be judged by your gallop, not by your stumble.” – Bradley Whitford
I discovered my first podcast, The Bugle, my sophomore year of college. I’ve been a goner ever since. Not only are podcasts an amazing way to soak up information, I’ve also accumulated tons of business and productivity tips over the years. There are so many things I’ve learned from interviews with thought leaders and famous entrepreneurs that I’ve never found in the course of reading blogs on the same topics.
If you’re an entrepreneur (or just have that searing entrepreneurial belly fire), here are five of my favorite inspirational podcasts for your auditory enjoyment.
Tim Ferriss, the author of books like The 4-Hour Work Week, is someone I’ve often admired when interviewed on other podcasts. Tim recently launched his own podcast in April 2014 and I’ve already eagerly ingested all 20 or so episodes. Tim’s podcasts consist of interviews with influential entrepreneurs, writers, and internet marketers (including people like James Altucher, Kevin Rose, and Neil Strauss). In addition, he includes “in-between-a-sodes,” shorter episodes on different topics like productivity and avoiding decision fatigue.
My favorite thing? Tim asks thoughtful, in-depth questions of his guests to provoke answers on decision-making and how they’ve optimized their own process, helping you understand how these people got to where they are today. I also really enjoy his interview style; Tim is usually good friends with most of his guests, so the banter is very relaxed.
Recommended episodes:
Unrelated to the text above, calculated results:
<<<
Proton affinities (computed, isolated molecules, 298.15 K, ±2 kJ/mol)

O=C(Nc1ccccc1)c1ccc(C(F)F)cc1

ion formed: atom; proton affinity (kJ/mol)
[OH+]=C(Nc1ccccc1)c1ccc(C(F)F)cc1: O; 899.0

CCSSCCCO

CCSSCCC[OH2+]: O; 854.0
CCS[SH+]CCCO: S; 847.0
CC[SH+]SCCCO: S; 829.9

* * *

A distorted molecule, calculated positions (pm) and forces (nN, ±0.014). Atoms in the order of the SMILES, hydrogens last

CP(C)CO[N+](=O)[O-]

Energy above the relaxed shape: 320 zJ

Positions:
C1 129.8 87.7 -115.8
P2 35.8 145.3 8.6
C3 -127.9 139.0 -64.4
C4 28.3 -3.0 118.2
O5 -12.7 -133.6 24.0
N6 -15.2 -237.4 108.6
O7 -52.1 -329.9 29.8
O8 -6.5 -239.1 229.6
H9 105.6 5.1 -173.2
H10 155.6 166.5 -188.9
H11 234.5 57.3 -69.7
H12 -199.3 154.5 12.3
H13 -139.7 209.2 -132.0
H14 -142.5 43.6 -108.5
H15 -54.2 2.4 194.8
H16 116.7 -44.0 167.5

Forces:
C1 9.751 -0.429 -3.214
P2 -2.619 2.063 6.179
C3 0.939 -4.791 4.667
C4 -2.494 -2.445 -1.363
O5 2.695 7.627 5.109
N6 -4.977 -6.375 -5.467
O7 1.727 -0.644 4.554
O8 0.965 1.143 -1.770
H9 -1.777 -2.831 -1.378
H10 -0.225 -0.172 0.683
H11 -2.895 1.155 -1.338
H12 -1.367 0.153 1.177
H13 -0.656 5.664 -5.343
H14 -0.535 -1.387 -0.677
H15 1.261 0.077 -1.449
H16 0.209 1.194 -0.371

* * *

Enthalpies of homolysis, calculated (gas phase, 298.15 K, ±0.6 kcal/mol)

O=C(COC(F)(F)F)C1CCCS1:

| bond | radicals formed | enthalpy of homolysis (kcal/mol) |
| --- | --- | --- |
| C-C | O=[C]COC(F)(F)F + [CH]1CCCS1 | 77.0 |
| C-H | O=C(COC(F)(F)F)[C]1CCCS1 + [H] | 81.1 |
| C-C | O=[C]C1CCCS1 + [CH2]OC(F)(F)F | 82.4 |
| C-O | [CH2]C(=O)C1CCCS1 + [O]C(F)(F)F | 89.2 |
| C-H | O=C([CH]OC(F)(F)F)C1CCCS1 + [H] | 90.8 |
| C-H | O=C(COC(F)(F)F)C1CC[CH]S1 + [H] | 93.2 |
| C-H | O=C(COC(F)(F)F)C1C[CH]CS1 + [H] | 97.3 |
| C-H | O=C(COC(F)(F)F)C1[CH]CCS1 + [H] | 98.1 |
| C-O | [O]CC(=O)C1CCCS1 + F[C](F)F | 100.5 |
| C-F | O=C(CO[C](F)F)C1CCCS1 + [F] | 128.1 |

CC(=O)Oc1cccc(C=CCC(N)=O)c1:

| bond | radicals formed | enthalpy of homolysis (kcal/mol) |
| --- | --- | --- |
| C-C | [CH2]C=Cc1cccc(OC(C)=O)c1 + N[C]=O | 70.5 |
| C-O | C[C]=O + NC(=O)CC=Cc1cccc([O])c1 | 78.4 |
| C-H | CC(=O)Oc1cccc(C=C[CH]C(N)=O)c1 + [H] | 81.5 |
| C-C | [CH3] + NC(=O)CC=Cc1cccc(O[C]=O)c1 | 96.2 |
| C-H | [CH2]C(=O)Oc1cccc(C=CCC(N)=O)c1 + [H] | 98.4 |
| C-C | [CH]=Cc1cccc(OC(C)=O)c1 + [CH2]C(N)=O | 100.1 |
| C-N | CC(=O)Oc1cccc(C=CC[C]=O)c1 + [NH2] | 101.2 |
| C-O | CC([O])=O + NC(=O)CC=Cc1c[c]ccc1 | 101.9 |
| C-H | CC(=O)Oc1cccc([C]=CCC(N)=O)c1 + [H] | 104.6 |
| C-H | CC(=O)Oc1cccc(C=[C]CC(N)=O)c1 + [H] | 109.9 |
| C-H | CC(=O)Oc1[c]c(C=CCC(N)=O)ccc1 + [H] | 111.9 |
| C-H | CC(=O)Oc1c[c]cc(C=CCC(N)=O)c1 + [H] | 113.0 |
| C-H | CC(=O)Oc1cc[c]c(C=CCC(N)=O)c1 + [H] | 113.7 |
| N-H | CC(=O)Oc1cccc(C=CCC([NH])=O)c1 + [H] | 115.0 |
| C-H | CC(=O)Oc1[c]ccc(C=CCC(N)=O)c1 + [H] | 115.0 |
| C-C | CC(=O)Oc1c[c]ccc1 + [CH]=CCC(N)=O | 119.6 |
>>>
-- end --
You can download all of Tim’s podcasts here. If you like what you hear, you can also follow him on Twitter or check out his blog.
Lewis Howes is a former pro athlete who badly broke his wrist (thus ending his career early) then recommitted his career to developing an internet marketing presence by building relationships on LinkedIn. In his podcast, The School of Greatness, he interviews entrepreneurs, athletes, and the occasional celebrity “to help you find out what makes great people great.”
My favorite thing? From fitness trainers like Bob Harper (Host of The Biggest Loser) to marketers like Ramit Sethi (I Will Teach You To Be Rich), Lewis interviews a wide variety of inspirational people. It’s obvious Lewis has done tons of research on his guests beforehand — he guides the conversations well and segues smoothly from topic to topic. His attitude is infectious; he just seems incredibly sincere, grateful, and happy to be on this planet, which, in and of itself, is something to aspire to daily.
Recommended episodes:
You can download all of Lewis’s podcasts here. If you like what you hear, you can also follow him on Twitter or check out his blog.
Michael Hyatt is the former chairman and CEO of Thomas Nelson Publishers, the seventh largest trade book publisher in the country. He’s also written two New York Times bestsellers, including his most recent book, Platform: Get Noticed in a Noisy World. Michael’s podcast This is Your Life style consists mostly of 30-40 minute tips to “help you live with more passion, work with greater focus, and lead with extraordinary influence.” His tips not only touch on leadership, but run the gamut from productivity to family life.
My favorite thing? If you’ve run out of time while listening to one of his episodes, no need to fret. He has excellent show notes and full transcripts of the entire episode on his website. You can tell Michael thinks extensively about how to make his podcast as accessible as possible and the level of detail is fantastic.
Recommended episodes:
You can download all of Michael’s podcasts here. If you like what you hear, you can also follow him on Twitter or check out his blog.
Leo Babauta’s Zen Habits is one of my absolute favorite blogs (I find his writing soothing, yet inspirational) and I’m thrilled that many of his posts have been turned into podcasts that I can listen to on the go. Leo’s writing is less about entrepreneurship and more about cultivating the kind of mindset that entrepreneurs can embrace. It’s about finding simplicity, clearing away the clutter and living in the moment, so you can truly appreciate life amidst the day-to-day chaos. (By the way, the irony of ZenPayroll and Zen Habits is not lost on me.)
My favorite thing? Leo Babauta is the first to say he’s “not an expert, or a doctor, or a coach.” He hasn’t made “millions of dollars,” nor is he “the world’s greatest athlete.” He’s a regular guy from Guam who lives in San Francisco with six kids. By making changes in his life, he’s accomplished a lot — including quitting smoking, running marathons, tripling his income, writing a bestseller and attracting 200K passionate blog subscribers. His humble approach to giving advice and achieving your goals makes you realize that you truly can achieve every bit of potential within you.
Recommended episodes:
You can download all of Leo’s podcasts here. If you like what you hear, you can also follow him on Twitter or check out his blog.
Derek Halpern writes a blog called Social Triggers Insider on the psychology behind internet marketing. He’s also loud, brash, and highly energetic. I like to think of his podcasts as miniature wake-up calls, screaming, “You can do better! You can think differently!” and so forth. Derek’s content revolves around getting more customers/subscribers, the art of negotiation, and enticing people to stay on your site and buy your products. He’s all about what makes people tick. Even though he hasn’t updated his podcast since March, it’s still highly recommended. There are about 20 episodes so far, so you’ll zip through them in no time.
My favorite thing? No generic fluff or fuzz here. I love that Derek’s all about specific tactics, strategies, and words you can use now to improve your conversion rates and grow your customer base. He backs up what he says with psychological concepts, analysis and stats — and his interviews with neuroscientists, psychologists and behavioral economists yield a ton of insight.
Recommended episodes:
You can download all of Derek’s podcasts here. If you like what you hear, you can also follow him on Twitter or check out his blog.